[Data]
# Bonds broken and formed (calculated, isolated molecules, 298.15 K, bond dissociation enthalpies in kcal/mol, machine-learned potential, ±0.5 kcal/mol)

CCC1CCC(C)C1 + Cl (hydrogen chloride) → CC1CCC(CCCl)C1 + [H][H] (hydrogen): ΔH 14.8 kcal/mol
  broken: C-H in CCC1CCC(C)C1 101.2, Cl-H in Cl (hydrogen chloride) 103.0
  formed: C-Cl in CC1CCC(CCCl)C1 85.3, H-H in [H][H] (hydrogen) 104.1

CN(C)C1CCCC1 (dimethylaminocyclopentane) + F (hydrogen fluoride) → CN(C)C1(F)CCCC1 + [H][H] (hydrogen): ΔH 8.6 kcal/mol
  broken: C-H in CN(C)C1CCCC1 (dimethylaminocyclopentane) 89.9, F-H in F (hydrogen fluoride) 136.3
  formed: C-F in CN(C)C1(F)CCCC1 113.5, H-H in [H][H] (hydrogen) 104.1


**Effects of one substituent (computed, isolated molecules, 298.15 K, ±2 kJ/mol)**

Bond dissociation enthalpy:

| substituent | molecule | product | bond dissociation enthalpy (kJ/mol) |
| --- | --- | --- | --- |
| tert-butyl | CC(C)(C)c1cccc(-c2ccccc2)c1 | CC(C)(C)c1c[c]cc(-c2ccccc2)c1 + [H] | 470 |
| methoxy | COc1cccc(-c2ccccc2)c1 | COc1c[c]cc(-c2ccccc2)c1 + [H] | 471 |
| methyl | Cc1cccc(-c2ccccc2)c1 | Cc1c[c]cc(-c2ccccc2)c1 + [H] | 471 |
| cyclopropyl | c1ccc(-c2cccc(C3CC3)c2)cc1 | [c]1cc(-c2ccccc2)cc(C2CC2)c1 + [H] | 471 |
| phenyl | c1ccc(-c2cccc(-c3ccccc3)c2)cc1 | [c]1cc(-c2ccccc2)cc(-c2ccccc2)c1 + [H] | 471 |
| H | biphenyl (c1ccc(-c2ccccc2)cc1) | [c]1cccc(-c2ccccc2)c1 + [H] | 471 |
| chloromethyl | ClCc1cccc(-c2ccccc2)c1 | ClCc1c[c]cc(-c2ccccc2)c1 + [H] | 472 |
| formyl | O=Cc1cccc(-c2ccccc2)c1 | O=Cc1c[c]cc(-c2ccccc2)c1 + [H] | 472 |
| methoxycarbonyl | COC(=O)c1cccc(-c2ccccc2)c1 | COC(=O)c1c[c]cc(-c2ccccc2)c1 + [H] | 472 |
| fluoro | Fc1cccc(-c2ccccc2)c1 | Fc1c[c]cc(-c2ccccc2)c1 + [H] | 473 |
| cyano | N#Cc1cccc(-c2ccccc2)c1 | N#Cc1c[c]cc(-c2ccccc2)c1 + [H] | 474 |

| substituent | molecule | product | bond dissociation enthalpy (kJ/mol) |
| --- | --- | --- | --- |
| 4-pyridyl | NC(=O)COC(=S)Cc1ccncc1 | NC(=O)CO[C]=S + [CH2]c1ccncc1 | 331 |
| 4-aminophenyl | NC(=O)COC(=S)Cc1ccc(N)cc1 | NC(=O)CO[C]=S + [CH2]c1ccc(N)cc1 | 332 |
| 4-methoxyphenyl | COc1ccc(CC(=S)OCC(N)=O)cc1 | [CH2]c1ccc(OC)cc1 + NC(=O)CO[C]=S | 333 |
| methoxy | COCC(=S)OCC(N)=O | [CH2]OC + NC(=O)CO[C]=S | 356 |
| bromo | NC(=O)COC(=S)CBr | NC(=O)CO[C]=S + [CH2]Br | 367 |
| carbamoyl | NC(=O)COC(=S)CC(N)=O | NC(=O)CO[C]=S + [CH2]C(N)=O | 373 |
| H | CC(=S)OCC(N)=O | [CH3] + NC(=O)CO[C]=S | 380 |

Proton affinity:

| substituent | molecule | product | proton affinity (kJ/mol) |
| --- | --- | --- | --- |
| methylsulfonyl | CC(=O)Nc1ncccc1S(C)(=O)=O | CC(=O)Nc1[nH+]cccc1S(C)(=O)=O | 957 |
| acetoxy | CC(=O)Nc1ncccc1OC(C)=O | CC(=O)Nc1[nH+]cccc1OC(C)=O | 972 |
| acetamido | CC(=O)Nc1cccnc1NC(C)=O | CC(=O)Nc1ccc[nH+]c1NC(C)=O | 973 |
| methylthio | CSc1cccnc1NC(C)=O | CSc1ccc[nH+]c1NC(C)=O | 982 |
| vinyl | C=Cc1cccnc1NC(C)=O | C=Cc1ccc[nH+]c1NC(C)=O | 982 |
| acetyl | CC(=O)Nc1ncccc1C(C)=O | CC(=O)Nc1[nH+]cccc1C(C)=O | 982 |
| methyl | CC(=O)Nc1ncccc1C | CC(=O)Nc1[nH+]cccc1C | 984 |
| methoxycarbonyl | COC(=O)c1cccnc1NC(C)=O | COC(=O)c1ccc[nH+]c1NC(C)=O | 986 |
| methoxy | COc1cccnc1NC(C)=O | COc1ccc[nH+]c1NC(C)=O | 990 |
| dimethylamino | CC(=O)Nc1ncccc1N(C)C | CC(=O)Nc1[nH+]cccc1N(C)C | 995 |
| benzyl | CC(=O)Nc1ncccc1Cc1ccccc1 | CC(=O)Nc1[nH+]cccc1Cc1ccccc1 | 997 |
| tert-butyl | CC(=O)Nc1ncccc1C(C)(C)C | CC(=O)Nc1[nH+]cccc1C(C)(C)C | 998 |

[Task]
Copy the lines before this from the one with "[CH2]OC" on.

[Answer]
| methoxy | COCC(=S)OCC(N)=O | [CH2]OC + NC(=O)CO[C]=S | 356 |
| bromo | NC(=O)COC(=S)CBr | NC(=O)CO[C]=S + [CH2]Br | 367 |
| carbamoyl | NC(=O)COC(=S)CC(N)=O | NC(=O)CO[C]=S + [CH2]C(N)=O | 373 |
| H | CC(=S)OCC(N)=O | [CH3] + NC(=O)CO[C]=S | 380 |

Proton affinity:

| substituent | molecule | product | proton affinity (kJ/mol) |
| --- | --- | --- | --- |
| methylsulfonyl | CC(=O)Nc1ncccc1S(C)(=O)=O | CC(=O)Nc1[nH+]cccc1S(C)(=O)=O | 957 |
| acetoxy | CC(=O)Nc1ncccc1OC(C)=O | CC(=O)Nc1[nH+]cccc1OC(C)=O | 972 |
| acetamido | CC(=O)Nc1cccnc1NC(C)=O | CC(=O)Nc1ccc[nH+]c1NC(C)=O | 973 |
| methylthio | CSc1cccnc1NC(C)=O | CSc1ccc[nH+]c1NC(C)=O | 982 |
| vinyl | C=Cc1cccnc1NC(C)=O | C=Cc1ccc[nH+]c1NC(C)=O | 982 |
| acetyl | CC(=O)Nc1ncccc1C(C)=O | CC(=O)Nc1[nH+]cccc1C(C)=O | 982 |
| methyl | CC(=O)Nc1ncccc1C | CC(=O)Nc1[nH+]cccc1C | 984 |
| methoxycarbonyl | COC(=O)c1cccnc1NC(C)=O | COC(=O)c1ccc[nH+]c1NC(C)=O | 986 |
| methoxy | COc1cccnc1NC(C)=O | COc1ccc[nH+]c1NC(C)=O | 990 |
| dimethylamino | CC(=O)Nc1ncccc1N(C)C | CC(=O)Nc1[nH+]cccc1N(C)C | 995 |
| benzyl | CC(=O)Nc1ncccc1Cc1ccccc1 | CC(=O)Nc1[nH+]cccc1Cc1ccccc1 | 997 |
| tert-butyl | CC(=O)Nc1ncccc1C(C)(C)C | CC(=O)Nc1[nH+]cccc1C(C)(C)C | 998 |

Performance, Religion, and Spirituality Working Group
Call For Papers
Performance, Religion, and Spirituality Call for Submissions for IFTR
IFTR - Performance, Religion, and Spirituality
Working Group's conference call
2024 - Manila, Philippines
IFTR’s Performance, Religion, and Spirituality Working Group notes that the broad theme for IFTR’s 2024 conference is Our States of Emergency: Theatres and Performances of Tragedy. We think that contemporary examinations of performance and religion might be especially relevant to this conference theme. We are interested in work that engages with ideas of tragedy, particularly in terms that might question the western hegemony surrounding the identification of tragedy as one side of a binary. We are also interested in work that situates performance as a site of memory, of utopia, and of warning. Theatre is always a state of emergency, because of the precarity of the field, and the precarity and mortality of the lives represented and representing in the field.
We are looking for work that engages with ideas of ritual practices that might engage with tragedy and histories of tragedy within their ontological contexts. This could include work that engages with Girard’s notion of violence and the sacred, along with non-western ways of engaging with ritual as both response to and provocation for living with conflict. This could also include work that challenges how ritual time offers opportunities or exploring non-western indigenous notions of temporality. We are looking for work that engages with and challenges binary thinking, where traditional religions, ancestral belief systems, and local systems of faith are living onto-epistemologies rather than ideas relegated to a ‘primordial past’; works that investigates how gender identities and cultural practices might work together to form coalitions of resistance to intolerance, of performance as memory of past tragedy and as balm against future tragedy. We invite work that engages with Diana Taylor’s notions of the archive and the repertoire as ritual memory in the body of the practitioner. We are also looking for work that engages with practices of addressing and resolving conflicts, of social activist performance that engages with bridging gaps between communities who are divided based on religious beliefs.
With this in mind, we invite proposals for conference papers, performance-presentations, participatory activities, examples of practice as research, and other interventions into what a traditional conference paper might look like. Some of our suggestions are:
Performance as intervention
The roots of Greek Tragedy and its relation to the ‘mysteries’
Protest performance
Performance as collective ritual memory
Tragedy in earth-based religious cosmologies
Indigenous ontologies in relation to tragedy
Ritual responses to pandemic
Ritual responses to war and conflict
The Performance, Religion and Spirituality Group (PRS) is an open network of scholars and artists interested in exploring interconnections between forms and impulses of religions, spiritualities, and theatrical performances, and in attending to the ways performance and spiritual life have come into conversation, cooperation, and conflict, both historically and in the present. The working group is affiliated with two peer-reviewed journals. Performance, Religion and Spirituality, which is an open-access journal, can be found at Information about Ecumenica, a publication of Penn State University Press, can be found at
Submission Instructions:
A proposal should not be more than 300 words, plus a 200-word biography.
Proposals must be submitted through IFTR’s own submission process through Cambridge Core; details at by 2 February 2024.
During the submission process, individuals should identify the submitted proposal as intended for a working group session, and specify the Performance, Religion, and Spirituality working group.
Any inquiries may be directed to the PRS convenors:
Kit Danowski
University of Portsmouth
Giuliano Campo
Ulster University